Material.
Computed bond strengths (isolated molecules, 298.15 K, some bonds left out, machine-learned potential, ±1.9 kJ/mol):

**C#CC(O)CC(F)F**

| bond | radicals formed | bond dissociation enthalpy (kJ/mol) |
| --- | --- | --- |
| C-C | [C]#C + O[CH]CC(F)F | 495.3 |
| C-O | C#C[CH]CC(F)F + [OH] (hydroxyl radical) | 347.0 |
| C-C | C#C[CH]O + [CH2]C(F)F | 323.8 |
| C-C | C#CC([CH2])O + F[CH]F | 407.4 |
| C-F | C#CC(O)C[CH]F + [F] (fluorine atom) | 507.8 |
| C-H | [C]#CC(O)CC(F)F + [H] (hydrogen atom) | 558.7 |
| C-H | C#C[C](O)CC(F)F + [H] (hydrogen atom) | 350.2 |
| O-H | C#CC([O])CC(F)F + [H] (hydrogen atom) | 453.6 |
| C-H | C#CC(O)[CH]C(F)F + [H] (hydrogen atom) | 434.0 |
| C-H | C#CC(O)C[C](F)F + [H] (hydrogen atom) | 429.3 |

**CC(N=[N+]=[N-])N(C)C**

| bond | radicals formed | bond dissociation enthalpy (kJ/mol) |
| --- | --- | --- |
| C-C | [CH3] (methyl radical) + CN(C)[CH]N=[N+]=[N-] | 336.5 |
| C-N | C[CH]N(C)C + [N]=[N+]=[N-] | 287.5 |
| C-N | C[CH]N=[N+]=[N-] + C[N]C | 307.0 |
| C-N | C[N]C(C)N=[N+]=[N-] + [CH3] (methyl radical) | 335.2 |
| C-H | [CH2]C(N=[N+]=[N-])N(C)C + [H] (hydrogen atom) | 427.6 |
| C-H | C[C](N=[N+]=[N-])N(C)C + [H] (hydrogen atom) | 376.8 |
| C-H | [CH2]N(C)C(C)N=[N+]=[N-] + [H] (hydrogen atom) | 388.9 |

**CC#CC=C(C)O**

| bond | radicals formed | bond dissociation enthalpy (kJ/mol) |
| --- | --- | --- |
| C-C | [CH3] (methyl radical) + [C]#CC=C(C)O | 477.2 |
| C-C | [C]#CC + [CH]=C(C)O | 600.6 |
| C-C | CC#CC=[C]O + [CH3] (methyl radical) | 452.6 |
| C-O | C[C]=CC#CC + [OH] (hydroxyl radical) | 478.9 |
| C-H | [CH2]C#CC=C(C)O + [H] (hydrogen atom) | 364.5 |
| C-H | CC#C[C]=C(C)O + [H] (hydrogen atom) | 443.9 |
| C-H | [CH2]C(O)=CC#CC + [H] (hydrogen atom) | 362.7 |

**N#CCC(=O)C(=O)C#N**

| bond | radicals formed | bond dissociation enthalpy (kJ/mol) |
| --- | --- | --- |
| C-C | [C]#N + [CH2]C(=O)C(=O)C#N | 449.1 |
| C-C | [CH2]C#N + N#CC(=O)[C]=O | 292.8 |
| C-C | N#CC[C]=O + N#C[C]=O | 302.4 |
| C-C | N#CCC(=O)[C]=O + [C]#N | 418.9 |
| C-H | N#C[CH]C(=O)C(=O)C#N + [H] (hydrogen atom) | 372.1 |

**SC=CCCl**

| bond | radicals formed | bond dissociation enthalpy (kJ/mol) |
| --- | --- | --- |
| C-S | [SH] (sulfanyl radical) + [CH]=CCCl | 364.3 |
| C-C | [CH]=CS + [CH2]Cl | 414.9 |
| C-Cl | [CH2]C=CS + [Cl] (chlorine atom) | 279.0 |
| S-H | [S]C=CCCl + [H] (hydrogen atom) | 338.1 |
| C-H | S[C]=CCCl + [H] (hydrogen atom) | 439.7 |
| C-H | SC=[C]CCl + [H] (hydrogen atom) | 456.5 |
| C-H | SC=C[CH]Cl + [H] (hydrogen atom) | 342.1 |

**N#CC=CC=O**

| bond | radicals formed | bond dissociation enthalpy (kJ/mol) |
| --- | --- | --- |
| C-C | [C]#N + [CH]=CC=O | 544.2 |
| C-C | [CH]=CC#N + [CH]=O (formyl radical) | 405.0 |
| C-H | N#C[C]=CC=O + [H] (hydrogen atom) | 446.0 |
| C-H | N#CC=[C]C=O + [H] (hydrogen atom) | 470.6 |
| C-H | N#CC=C[C]=O + [H] (hydrogen atom) | 380.8 |

**CCC(=O)C(=O)CBr**

| bond | radicals formed | bond dissociation enthalpy (kJ/mol) |
| --- | --- | --- |
| C-C | [CH3] (methyl radical) + [CH2]C(=O)C(=O)CBr | 349.8 |
| C-C | [CH2]C (ethyl radical) + O=[C]C(=O)CBr | 348.2 |
| C-C | CC[C]=O + O=[C]CBr | 303.6 |
| C-C | CCC(=O)[C]=O + [CH2]Br | 337.0 |
| C-Br | [CH2]C(=O)C(=O)CC + [Br] (bromine atom) | 253.3 |
| C-H | [CH2]CC(=O)C(=O)CBr + [H] (hydrogen atom) | 427.9 |
| C-H | C[CH]C(=O)C(=O)CBr + [H] (hydrogen atom) | 374.5 |
| C-H | CCC(=O)C(=O)[CH]Br + [H] (hydrogen atom) | 375.5 |

**O=[N+]([O-])N1CCNCC1**

| bond | radicals formed | bond dissociation enthalpy (kJ/mol) |

Request.
Keep only the lines before this with "radicals".

Reply.
| bond | radicals formed | bond dissociation enthalpy (kJ/mol) |
| bond | radicals formed | bond dissociation enthalpy (kJ/mol) |
| bond | radicals formed | bond dissociation enthalpy (kJ/mol) |
| bond | radicals formed | bond dissociation enthalpy (kJ/mol) |
| bond | radicals formed | bond dissociation enthalpy (kJ/mol) |
| bond | radicals formed | bond dissociation enthalpy (kJ/mol) |
| bond | radicals formed | bond dissociation enthalpy (kJ/mol) |
| bond | radicals formed | bond dissociation enthalpy (kJ/mol) |


Employee Retention: Notes from the Underground

Feb 24, 2003

If you are committed to building an organization that will someday achieve what Jim Mullen of Mullen Advertising calls “corporate greatness,” employee retention should be at the top of your to-do list (right along with hiring the right people in the first place). Philosophically, employee retention is important; in almost all cases, it is senseless to allow good people to leave your organization. When they leave, they take with them intellectual property, relationships, investments (in both time and money), an occasional employee or two, and a chunk of your future. And from a more practical standpoint, retention is important for the following reasons:

  • Replacing qualified employees can be extremely difficult, exceptionally expensive, and very often unnecessary.
  • Training new employees is costly.
  • Poor retention creates a “revolving door” culture within the organization, lowering morale and confidence.
  • Poor retention affects your customers (no matter the type of business you have, your customers develop important relationships with their contacts within your organization).
  • High turnover eats away at your organization’s productivity, ability to deliver, and overall efficiency. This sad reality always manages to impact your customers negatively in one way or another.

The first thing to understand about employee retention is that there is no magic wand, no single answer as to how to retain your employees. Many factors that you cannot control affect retention, including but not limited to:

  • Shifting markets
  • Demand for specific skills
  • Business conditions
  • Demographics
  • Lifestyle changes
  • Technology issues
  • Trends in work/life decisions as employees’ needs change

Retention is not affected so much by the things you do as a company as the things you are as a company. Realizing this, to a small degree, senior management has tried to create many things they thought would be good for employee retention: for example, casual Fridays (soon to be casual every day); flex time; telecommuting, company-paid pizza lunches; wine, cheese, and nachos on Friday afternoons; cookies and prizes at meetings, and on and on. All of these things are nice, but they are not enough. Employee retention is significant in theory, elusive in practice, and never-ending as a good and noble objective. The Dirty Dozen The following are what I call the “dirty dozen” of employee retention principles. Are there more and other variations on these ideas? Of course. But the commitment to retain employees is akin to the commitment to lose weight. You must start today. Not tomorrow, but today. And starting small is far better than not starting at all. Armed with this knowledge, consider beginning with the following. If you are successful at implementing all of them, you are clearly on your way to creating an organization that has employee retention as part of the corporate culture. And this, my friends, is a giant step in the direction of corporate greatness. 1. Hire only the best candidates. The interviewers and those who make the final hiring decisions are the gatekeepers of an organization. They should be allowing only the cream of the crop to enter ó no compromises. This should be upper management’s standard as well as yours. So often people join an organization because of the quality of the staff already in place. It is critical that you understand this point. If you let this standard slide, you eradicate this very significant reason for people to join your company. Great companies are, for the most part, made up of great employees. If you are fortunate enough to have, or be part of such a company, hiring only the best candidates is a good way to remain in that position. (Do you think Microsoft goes through difficult times in order to hire only the best candidates? I think so.) 2. Work to make sure employees are satisfied with their jobs. Create reasons for people to join your organization and to stay. See that they enjoy their jobs, their responsibilities, and their possible career paths. They should also have a good understanding of how their work supports the objectives of the organization, and you should offer ongoing feedback so they know if they are meeting expectations. Talk to your employees on a regular basis. Never assume things are rosy because you have not heard otherwise. By the time you hear bad news, things are probably far worse than you expect. These surprises are seldom positive, and the results can be downright disastrous. Above all, be sure to communicate with new employees on a regular basis. Do not watch them “sink or swim.” Set goals, coach, and give them every opportunity to succeed. I suggest a one-on-one with each new employee at least once a week. Do this for a few months to review progress and address concerns that arise both for the employee and/or the manager. In this way, you are being proactive rather than reactive, and it allows you to catch minor problems before they become major ones. Your new employees will feel valued, motivated to do their best, and will take pride in being part of a successful organization. 3. Let it be known your organization wants the best. It is important that the organization informs its employees that, as a company, it is always on the lookout for exceptional talent and not just trying to fill open positions. But what happens if a stellar candidate arrives at your door and there is no position for that candidate? What do you do? You figure out a way to create a place because brilliance and ability demand a place. If you locate a candidate who is clearly a “must have,” make room for that candidate. Most importantly, it is more effective to change the position to fit the person than the other way around (people don’t change all that easily). This behavior demonstrates your commitment to hiring the best and speaks volumes about your organization’s overall commitment to seeking excellence. 4. Develop your employees. Exceptional employees want to become even better. You can help by developing them in the following ways:

  • Develop a comprehensive career advancement program.
  • Utilize mentoring and coaching where appropriate.
  • Allow employees to move in different directions within the organization (this develops perspective).
  • Always look within before you look outside to promote. The employees who took your company to its present position deserve the first shot at the new jobs that will in turn help your company to get to the next level

5. Create an atmosphere where fun is valued. People want to have fun, but the wisdom of corporate America sees very little value to this most important and often overlooked attribute. I don’t know about you, but I’d never want to work for a company where no one ever laughed. (Don’t tell me that work is work, and there is no room for fun in the workplace. That is “dark ages” thinking at best.) Fun lowers blood pressure, releases tension, eases stress, humanizes the workplace, and helps people to think. We all know that work is tiring, stressful, competitive, and demanding. This is all the more reason to create some diversion in the workplace. Of course, your sense of fun may not be the same as your employees’, so consider asking what they would prefer by conducting a survey, appointing a committee, or sending out emails. (As an aside, the workforce is aging. Lots of people feel that they have “paid their dues” and have little tolerance for organizations that are devoid of fun. Life is too short for that sad state of existence.) 6. Get to know your employees. This is not easy, especially if you are a Fortune 500 company. But is your company that large? If the answer is no, take a few minutes to step into your employees’ offices and ask a question or two about their projects (even if your company is really that large, managers can still get to know their employees). Get their opinions on industry trends. If you see family pictures, ask how old their kids are (come into my office and I’ll tell you all about my motorcycle). You want to regard your employees as people, not only as workers in your organization. The five minutes spent may turn out to be the best investment of your day. 7. Communicate often and honestly. One of the complaints I hear most often from employees is the lack of communication from senior management and between departments. I recently finished working with a client whose marketing and sales departments do not communicate with each other. Can you believe that? How does an organization exist if sales and marketing do not communicate? Set the tone at the senior management level and work on communication. Make certain information is disseminated among your employees. Employees kept in the dark on news both good and bad are generally not the happiest of employees. Regardless of the message, communicate often and effectively. An informed workforce is more effective than an uninformed workforce. 8. Make sure your leaders lead. If you are the CEO of your organization, this is for you. Your position is all about leadership, working with your team to set and execute the vision, and driving the process to achieve corporate objectives. Always remember that your staff is watching you very closely, and that they have invested their careers, mortgages, futures, and trust in your capable hands. Make sure you earn that trust everyday. Be very careful of saying one thing but doing another. As employees settle into the organization, they will do far less listening to what you say and far more watching of what you do, since today’s employees are probably the most savvy and sophisticated of all time. Lead with courage, conviction, and integrity. You might not have everyone agreeing with you all the time, but at least they will know you are acting in the best interests of the organization. 9. Pay your employees well. Compensation is extremely important. It buys all the things people need, and more to the point, it buys all the things people want. It reinforces their sense of value and worth to the organization. Is compensation the most important element in employment? No. Studies have shown that it is generally fourth or fifth in terms of importance. But rest assured, that order will change quickly if employees feel they are under-compensated for their contributions; no one wants to feel underpaid. Employees must feel good about their compensation package. Allowing good people with track records to leave the organization because of inappropriate compensation is indefensible. 10. Conduct exit interviews. Exit interviews are as important as employment interviews and are invaluable to the organization. They provide the kind of sincere insight that will allow you to craft a better organization. In an exit interview, the employee tends to be honest since he or she has no reason to lie or to embellish (as might be tempting in an employment interview). This brutal honesty can evolve into an unpleasant experience for you. Try to make it as relaxed as possible or have another more neutral manager from a different department conduct the interview. You will hear things in exit interviews that you may not want to hear, but should. It is vital that you try to understand issues from the employee’s perspective and give him or her the opportunity to be heard. There is a great deal to be learned from exit interviews. Are you listening? 11. Be properly prepared for your employee’s first day of work. I have conducted numerous exit interviews where the employees mention their first day of work as the first negative experience with the organization. Can you imagine that? Their first impression of their new company is one of negativity? Can it get any worse than that? Some of these employees had been there for 20 years or more so you can see how indelible an impression the first day of work can make. Unfortunately, this is not surprising; people never forget their first impressions. It is burned in employees’ minds forever, especially if it was a bad experience. You do not want to dash the hopes of a new employee by saying, “I’m sorry. Is today your first day? I thought you were starting next Monday.” Or worse, “I’m sorry, I’m embarrassed. I don’t know who you are.” Your lack of preparation tells the candidate how much you value him or her. 12. Make sure your managers can and want to manage. How often does this happen? Your employees do well in their positions and are promoted to managers ó and then, the beginning of disaster. People are not necessarily good managers because they are capable employees. Some don’t even want the role or the responsibility. But as companies grow, you need more good managers, so your best contributors are given the golden opportunity to manage. With a raise and reassurances, they are sent out into the cruel managerial world with no training and no real understanding that their new role will be significantly different from the old one. Develop a training program for first-time managers. That will sensitize them to their new role and teach them the basics of managing people and problems. (Beware of the ones who tell you they do not need this training. They probably need it more than the rest. Besides, would you like to be an employee under the newly promoted manager who never managed anyone before and believes he does not need any training to do so?) Make no mistake. Implementing the above mentioned ideas and making them a part of your organization’s culture is no easy task. It is not done in a day, nor done by executive order or edict. Rather, it is a gradual process that should be championed by your organization’s leaders and led by examples that are highly visible in an ongoing and consistent manner. Organizational change can be a slow and arduous task, but once again, if management is willing to lead by example, they can do virtually anything. The commitment to employee retention is clearly worth the effort if you are trying to build a business.